Expect a purchaser search rules and order your business in like manner
+++
# Crystal structures (calculated, ±3 kJ/mol per atom)

### CrSn3P6O24
Space group R3 (No. 146), 102 atoms in the conventional cell
Cell: a = 8.360 Å, c = 21.934 Å
Cr ×3 at 0.0000 0.0000 0.1413; neighbours 6 O at 1.80–1.84 Å
Sn ×3 at 0.6667 0.3333 0.1941; neighbours 6 O at 1.98 Å
Sn ×3 at 0.3333 0.6667 0.3097; neighbours 6 O at 2.02–2.05 Å
Sn ×3 at 0.3333 0.6667 0.0221; neighbours 6 O at 2.00 Å
P ×9 at 0.7165 0.7189 0.2500; neighbours 4 O at 1.51–1.58 Å
P ×9 at 0.6786 0.0551 0.0835; neighbours 4 O at 1.50–1.57 Å
O ×9 at 0.8093 0.5601 0.0308; neighbours 1 P at 1.52 Å, 1 Sn at 2.05 Å
O ×9 at 0.6322 0.5129 0.2429; neighbours 1 P at 1.51 Å, 1 Sn at 1.98 Å
O ×9 at 0.5651 0.7672 0.2591; neighbours 1 P at 1.52 Å, 1 Sn at 2.02 Å
O ×9 at 0.8200 0.8196 0.1896; neighbours 1 P at 1.58 Å, 1 Cr at 1.84 Å
O ×9 at 0.6824 0.1443 0.1432; neighbours 1 P at 1.50 Å, 1 Sn at 1.99 Å
O ×9 at 0.8203 0.9852 0.0923; neighbours 1 P at 1.57 Å, 1 Cr at 1.80 Å
O ×9 at 0.4891 0.8892 0.0736; neighbours 1 P at 1.51 Å, 1 Sn at 2.00 Å
O ×9 at 0.2199 0.0749 0.3016; neighbours 1 P at 1.51 Å, 1 Sn at 2.00 Å
Volume 442.5 Å³ per formula unit, formation energy -7107 kJ/mol
Same arrangement of atoms: Ti3WP6O24, Fe3SbP6O24, WSb3P6O24, CoMn3P6O24

---

### SrCrSnP3O12
Space group R-3 (No. 148), 108 atoms in the conventional cell
Cell: a = 8.295 Å, c = 22.805 Å
Sr ×3 at 0.0000 0.0000 0.0000; neighbours 6 O at 2.64 Å
Sr ×3 at 0.6667 0.3333 0.8333; neighbours 12 O at 2.52–3.29 Å
Cr ×6 at 0.0000 0.0000 0.8493; neighbours 6 O at 1.96–1.98 Å
Sn ×6 at 0.6667 0.3333 0.6855; neighbours 6 O at 1.98–2.04 Å
P ×18 at 0.0455 0.3752 0.9145; neighbours 4 O at 1.51–1.55 Å
O ×18 at 0.7873 0.9849 0.6923; neighbours 1 P at 1.54 Å, 1 Sn at 1.98 Å
O ×18 at 0.1116 0.5152 0.8650; neighbours 1 P at 1.51 Å, 1 Cr at 1.96 Å, 1 Sr at 3.29 Å
O ×18 at 0.0711 0.2077 0.9052; neighbours 1 P at 1.52 Å, 1 Cr at 1.98 Å, 1 Sr at 2.64 Å
O ×18 at 0.8349 0.3050 0.9215; neighbours 1 P at 1.55 Å, 1 Sn at 2.04 Å, 1 Sr at 2.52 Å
Volume 226.5 Å³ per formula unit, formation energy -4569 kJ/mol
Same arrangement of atoms: SrFeSnP3O12

---

### CrSn2V3P6O24
Space group R3 (No. 146), 108 atoms in the conventional cell
Cell: a = 8.280 Å, c = 22.599 Å
V ×3 at 0.0000 0.0000 0.6506; neighbours 6 O at 1.83–2.00 Å
V ×3 at 0.3333 0.6667 0.5188; neighbours 6 O at 1.99 Å
V ×3 at 0.0000 0.0000 0.3516; neighbours 6 O at 1.87–1.94 Å
Cr ×3 at 0.6667 0.3333 0.4854; neighbours 6 O at 1.91–2.03 Å
Sn ×3 at 0.6667 0.3333 0.3495; neighbours 3 O at 2.27 Å
Sn ×3 at 0.0000 0.0000 0.5127; neighbours 6 O at 2.28–2.87 Å
P ×9 at 0.3818 0.0520 0.5821; neighbours 4 O at 1.51–1.56 Å
P ×9 at 0.3321 0.3783 0.4162; neighbours 4 O at 1.50–1.55 Å
O ×9 at 0.8593 0.3360 0.6410; neighbours 1 P at 1.53 Å, 1 V at 1.87 Å
O ×9 at 0.4022 0.8831 0.5717; neighbours 1 P at 1.51 Å, 1 V at 1.99 Å
O ×9 at 0.4449 0.1888 0.5306; neighbours 1 P at 1.52 Å, 1 Cr at 1.91 Å
O ×9 at 0.1717 0.9905 0.5901; neighbours 1 P at 1.56 Å, 1 V at 2.00 Å, 1 Sn at 2.28 Å
O ×9 at 0.2706 0.4463 0.4685; neighbours 1 P at 1.50 Å, 1 V at 1.99 Å
O ×9 at 0.5278 0.3992 0.4249; neighbours 1 P at 1.55 Å, 1 Cr at 2.03 Å, 1 Sn at 2.27 Å
O ×9 at 0.1911 0.1742 0.4050; neighbours 1 P at 1.52 Å, 1 V at 1.94 Å, 1 Sn at 2.87 Å
O ×9 at 0.5131 0.8675 0.3582; neighbours 1 P at 1.55 Å, 1 V at 1.83 Å
Volume 447.3 Å³ per formula unit, formation energy -8344 kJ/mol

---

### Cr2SnV3P6O24
Space group P1 (No. 1), 36 atoms in the conventional cell
+++
It is vital to record your business available to be purchased promotion so that it gets the notice of the greatest number of pertinent business purchasers. The more sorts you document your business under, the better your openness will be.
Assuming you are selling a bar that serves food, for example, it merits documenting the business under ‘bars’, yet in addition ‘bars and lodging property’, ‘cafés’, ‘bars’ and ‘bars’, as your reasonable buyers will be looking for a business available to be purchased under all or a portion of these classifications.
It is additionally worth including key data, for example, the postcode, road or town where your business is situated in your portrayal text, with the goal that any business purchaser involving the watchword search office will find your business in their list items.
Fair figures will assist your business with selling
To sell your business effectively, you should provide your likely purchasers with a reasonable sign of the sort of living they can hope to procure from the business. New business purchasers aren’t simply migrating from a road or town that they are know about; as a rule they are likewise leaving the monetary security of a regularly scheduled check to turn into their own managers. This is an overwhelming step into the obscure for a many individuals, and the more information you can console them with in your ad, the better your reaction levels will be.
You can incorporate the turnover, net benefit as well as net benefit figures on a week by week, month to month or consistent schedule with a commercial, and it’s prudent to incorporate something like one of these figures as an absolute minimum if possible. Different figures that are worth focusing on in your promotion are footfall/shop facade (in the event that it is a retail business), traffic levels (on the off chance that it is a web-based business), socioeconomics on the neighborhood economy (assuming it is a help driven business) and rent length/lease survey dates (assuming that it is a business property).
Your figures might be profoundly classified, in which case it is entirely satisfactory to compose ‘turnover and benefit figures accessible on demand’; The main thing to do is to recognize the figures in your promotion; on the off chance that you don’t, it can look dubious or amateurish, and it can prevent likely purchasers from viewing you in a serious way and enquiring about your business available to be purchased.
Evaluating your business available to be purchased :
Relaxed crystal structures (calculated, ±0.05 eV/atom)

### Hg2C2N2O
Space group Pnma (No. 62), 28 atoms in the conventional cell
Cell: a = 18.860 Å, b = 3.847 Å, c = 7.040 Å
Hg ×4 at 0.8465 0.7500 0.6232
Hg ×4 at 0.9774 0.2500 0.2990
C ×4 at 0.5757 0.7500 0.5496
C ×4 at 0.2470 0.2500 0.2388
N ×4 at 0.7014 0.7500 0.8511
N ×4 at 0.3997 0.2500 0.6017
O ×4 at 0.5578 0.2500 0.0003
Volume 127.7 Å³ per formula unit, formation energy 0.240 eV/atom

### Ba5Sn2S8
Space group Cmce (No. 64), 120 atoms in the conventional cell
Cell: a = 23.623 Å, b = 11.813 Å, c = 11.909 Å
Ba ×16 at 0.0950 0.0045 0.6652
Ba ×16 at 0.0971 0.3367 0.4960
Ba ×8 at 0.2500 0.2473 0.2500
Sn ×8 at 0.0000 0.7429 0.2542
Sn ×8 at 0.2500 0.5000 0.0000
S ×8 at 0.5000 0.0440 0.3534
S ×16 at 0.1867 0.5045 0.6524
S ×16 at 0.1863 0.3473 0.9986
S ×16 at 0.3852 0.2438 0.2523
S ×8 at 0.0000 0.6544 0.0485
Volume 415.4 Å³ per formula unit, formation energy -1.810 eV/atom

### K8Ti5P2O8F22
Space group P2_1/c (No. 14), 180 atoms in the conventional cell
Cell: a = 10.167 Å, b = 10.749 Å, c = 25.137 Å, β = 105.48 °
K ×4 at 0.5120 0.0949 0.3024
K ×4 at 0.9591 0.9524 0.3021
K ×4 at 0.3488 0.2612 0.1466
K ×4 at 0.7643 0.2781 0.7198
K ×4 at 0.7969 0.9207 0.5066
K ×4 at 0.1218 0.3126 0.3483
K ×4 at 0.9421 0.2036 0.0588
K ×4 at 0.5102 0.2466 0.4493
Ti ×4 at 0.7451 0.5698 0.4977
Ti ×4 at 0.5678 0.9231 0.1835
Ti ×4 at 0.3627 0.6170 0.9059
Ti ×4 at 0.1019 0.0854 0.1961
Ti ×4 at 0.1486 0.6245 0.1018
P ×4 at 0.2396 0.9141 0.1152
P ×4 at 0.4135 0.5854 0.4264
O ×4 at 0.4490 0.3949 0.5315
O ×4 at 0.6955 0.0600 0.0431
O ×4 at 0.6226 0.1197 0.8448
O ×4 at 0.1767 0.0248 0.1372
O ×4 at 0.8561 0.3020 0.3906
O ×4 at 0.3762 0.7029 0.3917
O ×4 at 0.5773 0.9749 0.1106
O ×4 at 0.2619 0.9457 0.0590
F ×4 at 0.5597 0.8688 0.2523
F ×4 at 0.9699 0.6537 0.2486
F ×4 at 0.6187 0.7686 0.1629
F ×4 at 0.4271 0.5971 0.8435
F ×4 at 0.2065 0.3076 0.5463
F ×4 at 0.0735 0.9353 0.8483
F ×4 at 0.2582 0.3052 0.4510
F ×4 at 0.5386 0.6204 0.9512
F ×4 at 0.9264 0.3703 0.9741
F ×4 at 0.8141 0.1294 0.6399
F ×4 at 0.3249 0.6295 0.0947
F ×4 at 0.9214 0.9621 0.0325
F ×4 at 0.7058 0.1508 0.5339
F ×4 at 0.9056 0.4246 0.2758
F ×4 at 0.2192 0.8873 0.6794
F ×4 at 0.8969 0.7424 0.3357
F ×4 at 0.0263 0.3876 0.8883
F ×4 at 0.8420 0.5489 0.9012
F ×4 at 0.5282 0.4128 0.6991
F ×4 at 0.7251 0.8882 0.7612
F ×4 at 0.3474 0.4493 0.9155
F ×4 at 0.2479 0.0390 0.7870
Volume 661.9 Å³ per formula unit, formation energy -3.291 eV/atom

### ReNS8O2
Space group P1 (No. 1), 24 atoms in the conventional cell
Cell: a = 6.654 Å, b = 8.203 Å, c = 9.640 Å, α = 91.39 °, β = 97.97 °, γ = 98.12 °
Re ×1 at 0.0682 0.1130 0.1185
Re ×1 at 0.9171 0.8870 0.8774
S ×1 at 0.1762 0.2842 0.7765
S ×1 at 0.8267 0.7181 0.2274
S ×1 at 0.4031 0.4472 0.3319
S ×1 at 0.5799 0.5623 0.6815
S ×1 at 0.0963 0.0379 0.7255
S ×1 at 0.9267 0.9562 0.2804
S ×1 at 0.4076 0.2560 0.1920
S ×1 at 0.5912 0.7926 0.7725
S ×1 at 0.2293 0.9149 0.0369
S ×1 at 0.7671 0.0872 0.9606
S ×1 at 0.9307 0.3187 0.2539
S ×1 at 0.0593 0.6672 0.7602
S ×1 at 0.1512 0.3630 0.4253
S ×1 at 0.8426 0.5929 0.5903
S ×1 at 0.1786 0.3403 0.9790
S ×1 at 0.8730 0.6524 0.0335
N ×1 at 0.4138 0.8324 0.0618
N ×1 at 0.5918 0.1799 0.9324
O ×1 at 0.4266 0.8599 0.3932
O ×1 at 0.5508 0.1650 0.5952
O ×1 at 0.2999 0.8060 0.4653
O ×1 at 0.6920 0.1654 0.5287
Volume 257.7 Å³ per formula unit, formation energy 0.252 eV/atom

### K3Sb
Space group Fm-3m (No. 225), 16 atoms in the conventional cell
Cell: a = 8.367 Å
K ×4 at 0.0000 0.0000 0.0000
To get your business to sell rapidly, it is vital to reasonably value your business. An excessively aggressive asking cost could feel like a protected spot to bring down from, yet on the off chance that you value your business too high, your potential purchasers probably won’t go over your ad in that frame of mind, as it will fall beyond their cost range. On the off chance that you value the business at a worth lower than you are ready to acknowledge, you could wind up immersed with purchasers who you are not ready to offer to, burning through your time and theirs. Recollect that the cost at which your business is sold is eventually directed by your acknowledgment – or refusal – of a deal; at the underlying stages, your need is to produce as much legitimate interest as possible in your business available to be purchased.
Investigate tantamount organizations available to be purchased on sites posting organizations available to be purchased and pick an asking value that is in accordance with what appears to be current market values. In the event that you are uncertain of what your business is worth, you can get a free business valuation from business specialists or sites publicizing organizations available to be purchased.
Pick business-related photographs that assist your business with selling
Your current special material might be strikingly successful at bringing clients through your entryways, however you are managing a totally different objective market when you are selling a business. The actual business is currently the item, and your ‘clients’ for this situation will be searching for indications of thriving, security and achievement. For example, a photograph taken inside your premises at busy times showing a bustling shop floor will give potential buyers more impetus to enquire than a flawlessly created logo all alone. Attempt to take photographs that hotshot the passing exchange and ‘clamor’ of your business.
Pick the perfect locations to publicize your business available to be purchased
(numbers from a calculation from elsewhere)
# Crystal structures (calculated, machine-learned potential, ±0.03 eV per atom)

### LiMnP4O12
Space group P2_1/c (No. 14), 72 atoms in the conventional cell
Cell: a = 9.075 Å, b = 12.555 Å, c = 8.211 Å, β = 91.34 °
Li ×4 at 0.2511 0.0022 0.0049; neighbours 4 O at 1.87–2.10 Å
Mn ×4 at 0.2498 0.9985 0.3707; neighbours 6 O at 1.90–2.13 Å
P ×4 at 0.5033 0.1497 0.4697; neighbours 4 O at 1.50–1.57 Å
P ×4 at 0.0017 0.6369 0.3145; neighbours 4 O at 1.46–1.60 Å
P ×4 at 0.9951 0.6498 0.9554; neighbours 4 O at 1.48–1.58 Å
P ×4 at 0.5039 0.6385 0.6712; neighbours 4 O at 1.46–1.61 Å
O ×4 at 0.3680 0.1242 0.3694; neighbours 1 P at 1.50 Å, 1 Mn at 1.91 Å
O ×4 at 0.8776 0.5682 0.9485; neighbours 1 P at 1.48 Å, 1 Mn at 2.09 Å
O ×4 at 0.8660 0.3964 0.5946; neighbours 1 P at 1.46 Å, 1 Li at 1.88 Å
O ×4 at 0.8737 0.9396 0.8023; neighbours 1 P at 1.51 Å, 1 Mn at 1.95 Å, 1 Li at 2.10 Å
O ×4 at 0.9580 0.1771 0.3624; neighbours 2 P at 1.58 Å
O ×4 at 0.5431 0.6780 0.8527; neighbours 2 P at 1.57–1.60 Å
O ×4 at 0.3779 0.9328 0.5312; neighbours 1 P at 1.50 Å, 1 Mn at 1.92 Å
O ×4 at 0.5704 0.2554 0.4030; neighbours 2 P at 1.56–1.61 Å
O ×4 at 0.1334 0.8724 0.3640; neighbours 1 P at 1.50 Å, 1 Mn at 1.90 Å
O ×4 at 0.6400 0.6123 0.5883; neighbours 1 P at 1.46 Å, 1 Li at 1.87 Å
O ×4 at 0.9305 0.7418 0.3896; neighbours 2 P at 1.57–1.60 Å
O ×4 at 0.3800 0.5608 0.6778; neighbours 1 P at 1.49 Å, 1 Li at 1.98 Å, 1 Mn at 2.13 Å
Volume 233.8 Å³ per formula unit, formation energy -43.68 eV per formula unit

---

### LiMnP2O7
Space group Pc (No. 7), 44 atoms in the conventional cell
Cell: a = 8.214 Å, b = 5.055 Å, c = 13.675 Å, β = 117.33 °
Li ×2 at 0.0826 0.4558 0.2072; neighbours 5 O at 1.98–2.45 Å
Li ×2 at 0.4996 0.9498 0.5820; neighbours 4 O at 1.89–1.97 Å
Mn ×2 at 0.7668 0.0294 0.5143; neighbours 6 O at 1.88–2.51 Å
Mn ×2 at 0.2330 0.5207 0.9707; neighbours 6 O at 1.86–2.37 Å
P ×2 at 0.1923 0.0109 0.6185; neighbours 4 O at 1.50–1.60 Å
P ×2 at 0.8024 0.5429 0.3842; neighbours 4 O at 1.49–1.59 Å
P ×2 at 0.6775 0.5318 0.1421; neighbours 4 O at 1.49–1.58 Å
P ×2 at 0.3217 0.9700 0.3519; neighbours 4 O at 1.50–1.60 Å
O ×2 at 0.2017 0.2429 0.8656; neighbours 1 P at 1.53 Å, 1 Mn at 1.94 Å, 1 Li at 2.45 Å
O ×2 at 0.4847 0.4327 0.0634; neighbours 1 P at 1.53 Å, 1 Mn at 1.92 Å, 1 Li at 1.95 Å
O ×2 at 0.2769 0.8541 0.0525; neighbours 1 P at 1.53 Å, 1 Li at 1.95 Å, 1 Mn at 1.96 Å
O ×2 at 0.5149 0.9387 0.4428; neighbours 1 P at 1.51 Å, 1 Mn at 1.89 Å, 1 Li at 1.97 Å
O ×2 at 0.6690 0.5310 0.2553; neighbours 2 P at 1.58 Å
O ×2 at 0.9818 0.5774 0.8989; neighbours 1 P at 1.52 Å, 1 Mn at 1.86 Å
O ×2 at 0.8239 0.8341 0.4170; neighbours 1 P at 1.53 Å, 1 Mn at 1.88 Å
O ×2 at 0.7064 0.3827 0.4335; neighbours 1 P at 1.49 Å, 1 Mn at 2.04 Å
O ×2 at 0.0147 0.8624 0.1041; neighbours 1 P at 1.52 Å, 1 Mn at 1.91 Å, 1 Li at 2.41 Å
O ×2 at 0.1875 0.2840 0.1059; neighbours 1 P at 1.50 Å, 1 Li at 2.12 Å, 1 Mn at 2.37 Å
O ×2 at 0.7043 0.8232 0.1240; neighbours 1 P at 1.53 Å, 1 Li at 1.89 Å, 1 Mn at 1.94 Å
O ×2 at 0.2446 0.7564 0.8402; neighbours 1 P at 1.50 Å, 1 Li at 2.00 Å, 1 Mn at 2.18 Å
O ×2 at 0.3351 0.9055 0.2415; neighbours 2 P at 1.60 Å
O ×2 at 0.8222 0.6493 0.6434; neighbours 1 P at 1.49 Å, 1 Li at 1.98 Å, 1 Mn at 2.51 Å
Volume 126.1 Å³ per formula unit, formation energy -26.77 eV per formula unit

---

### LiMnPO5
Space group Pnma (No. 62), 32 atoms in the conventional cell
Cell: a = 7.437 Å, b = 5.820 Å, c = 7.518 Å
Li ×4 at 0.6242 0.2500 0.1604; neighbours 5 O at 1.80–2.48 Å
(end of the data)
Publicizing your business available to be purchased online is an extraordinary method for getting most extreme openness. The cost to promote online is likewise more affordable than on print papers and magazines.